Sep 19, 2019 · Look for the watchOS 6 update inside the Apple Watch app on the iPhone after updating to iOS 13, then head below to find the top features included in the new update. Top new features
iOS 6.1 (10B141) 24th January 2013 793.89 MB: iPad2,1_6.1_10B141_Restore.ipsw ✗ iOS 6.0.1 (10A523) 29th October 2012 The iPhone 6s is equipped with iOS 9, Apple Pay and Touch ID technology so you can register your fingerprint as a password. Select the color that fits your style, since the iPhone 6s is available in gray, silver, gold and rose gold. Fortnite DOES NOT support: iPhone 5S, 6/6 Plus; iPad Air, iPad Mini 2, 3; iPod Touch 6th gen and older Drop in, squad up, and compete to be the last one standing in Battle Royale! Fortnite on mobile brings everything you love about the game onto your favorite on-the-go device. After iOS 6 installs, your device will restart, which was a rather lengthy process in my experience (20 minutes or so, after the roughly 45 minutes it took to download and install). After iOS 6 베타 도중 새로 적용되는 지도에서 독도가 竹島로 표기되고 있다는 것이 발견되었다. # 지도 데이터는 OpenStreetMap이라는 비영리 위키위키 형식의 지도 업체의 데이터를 받아와 사용하는 것이고, 그 외에도 일본 업체를 포함한 전 세계의 수많은 지도 업체의 데이터를 덮어 씌우는 것이므로 애플이 Jul 22, 2020 · Following the release of iOS 13.6 to the public last week with Apple News+ Audio and Car Key, Apple today has stopped signing iOS 13.5.1. That means users can no longer downgrade from iOS 13.6 to Sep 21, 2012 · iOS updates in the past have almost always come with headline new features, but iOS 6 is a bit of an exception: Apple says that it has added over 200 new features to iOS 6, but only the new
Pasted in at this point: numbers from a calculation
~~~
## Calculated torsional profiles (isolated molecules, the rest relaxed at each angle, atoms numbered as in the SMILES, hydrogens last, machine-learned potential, ±0.4 kJ/mol)

### Cc1ccc(-c2ccc([N+](=O)[O-])o2)cc1

C4-C5-C6-C7 angle (degrees): torsional energy (kJ/mol)
- -165: 0
- -150: 2
- -135: 6
- -120: 11
- -105: 16
- -90: 19
- -75: 17
- -60: 12
- -45: 6
- -30: 2
- -15: 1
- 0: 0
- 15: 1
- 30: 2
- 45: 6
- 60: 12
- 75: 17
- 90: 19
- 105: 16
- 120: 11
- 135: 6
- 150: 2
- 165: 0
- 180: 0

### CO[C@@H]1C(=O)NC(=O)[C@@H]1C=O

C1-O2-C3-C4 angle (degrees): torsional energy (kJ/mol)
- -165: 6
- -150: 7
- -135: 6
- -120: 6
- -105: 5
- -90: 1
- -75: 0
- -60: 3
- -45: 8
- -30: 14
- -15: 20
- 0: 22
- 15: 21
- 30: 17
- 45: 15
- 60: 15
- 75: 21
- 90: 30
- 105: 36
- 120: 39
- 135: 37
- 150: 32
- 165: 27
- 180: 20

### CC(O)=S

C1-C2-O3-H8 angle (degrees): torsional energy (kJ/mol)
- -165: 3
- -150: 12
- -135: 26
- -120: 41
- -105: 53
- -90: 59
- -75: 56
- -60: 49
- -45: 40
- -30: 32
- -15: 27
- 0: 25
- 15: 27
- 30: 32
- 45: 40
- 60: 49
- 75: 56
- 90: 59
- 105: 53
- 120: 41
- 135: 26
- 150: 12
- 165: 3
- 180: 0

### BCCCl

B1-C2-C3-Cl4 angle (degrees): torsional energy (kJ/mol)
- -165: 1
- -150: 4
- -135: 8
- -120: 13
- -105: 10
- -90: 5
- -75: 1
- -60: 1
- -45: 4
- -30: 10
- -15: 15
- 0: 18
- 15: 15
- 30: 10
- 45: 4
- 60: 1
- 75: 1
- 90: 5
- 105: 10
- 120: 13
- 135: 8
- 150: 4
- 165: 1
- 180: 0

### O=[N+]([O-])c1ccc(-c2ccncn2)cc1

C6-C7-C8-C9 angle (degrees): torsional energy (kJ/mol)
- -165: 0
- -150: 0
- -135: 3
- -120: 9
- -105: 14
- -90: 17
- -75: 14
- -60: 9
- -45: 3
- -30: 0
- -15: 0
- 0: 1
- 15: 0
- 30: 0
- 45: 3
- 60: 9
- 75: 14
- 90: 17
- 105: 14
- 120: 9
- 135: 3
- 150: 0
- 165: 0
- 180: 1


Reaction enthalpies from bond strengths, computed (isolated molecules, 298.15 K, bond dissociation enthalpies in kJ/mol, ±2 kJ/mol):

CC(=O)CC(=O)c1cccc(N(C)C)c1 + chloromethane, CCl → acetone, CC(C)=O + CN(C)c1cccc(C(=O)CCl)c1
Broken: C-C in CC(=O)CC(=O)c1cccc(N(C)C)c1 325, C-Cl in chloromethane, CCl 350
Formed: C-C in acetone, CC(C)=O 352, C-Cl in CN(C)c1cccc(C(=O)CCl)c1 316
ΔH = 675 - 668 = 7 kJ/mol

N=C(CC(=O)O)OCN + water, O → NCO + N=C(O)CC(=O)O
Broken: C-O in N=C(CC(=O)O)OCN 338, O-H in water, O 496
Formed: C-O in NCO 387, O-H in N=C(O)CC(=O)O 426
ΔH = 834 - 813 = 21 kJ/mol
~~~
(end of the data)
watchOS 6 requires an iPhone 6s or later with iOS 13 or later. Features are subject to change. Some features, applications, and services may not be available in …
Apple Releases iOS 13.6 With Car Key, Toggle to Turn Off 2020-7-16 · iOS 13.6 also brings support for Car Key, a feature available in both iOS 13 and iOS 14. Car Key is designed to allow an iPhone or an Apple Watch to be used in lieu of a physical key ios 7_360百科 2015-5-13 · ios 7,iOS 7是iOS系统是继iOS 3至iOS 6以来最大一次升级,它采用全新的图标界面设计,总计有上百项改动,其中包括控制中心 、通知中心、多任务处理能力等等。iOS 7是美国苹果公司开发的手机和平板电脑操作系统。2013年6月10日于苹果公司全球
ios 7_360百科
iOS 9 vs. iOS 6流畅性大对比:结果无语-iOS 9,iOS … 2016-2-17 · 用久了iOS 9之后,是否怀念拟物化的iOS 6呢?最近发布的视频显示,升级系统后,iOS 9在流畅性方面普遍不如iOS 6,让人大跌眼镜。在这段视频中 苹果开始公测iOS 13.6:修复Bug 为iOS 14做准备 - … 2020-7-1 · 今天苹果推送了iOS 13的又一个公测版,其版本号为13.6,一同到来的还有macOS 10.15.6、watchOS 6.2.8等测试版。从版本号上看,iOS 13.6只是一个小更新,其 首页 - 威锋 - 千万果粉大本营 威锋,千万果粉大本营,是中文苹果用户首选的苹果媒体及苹果社区。来威锋,看苹果资讯、讨论当下科技热点、分享玩机心得、优惠购买苹果产品、参与科技酷品试玩活动,获得更多苹果服务。威锋提供7*24小时的苹果资讯,科技原创观点、Apple软硬件、智能硬件评测等,涵盖Apple的iPhone、Mac、iPad Apple Releases iOS 13.6 With Car Key, Toggle to Turn Off